Fox Point Update: October 2019 Edition
- On October 4, 2019
President’s Letter
By Mike Moran | Email
It is Fall and what an incredible time of the year to be in Fox Point!!! The colors of the trees begin to change, the air starts to cool off, and the sunsets to the west start to become brilliant & eye-catching as you gaze at them over the Lake. The natural beauty of our community is one of the amazing attributes that make Fox Point one of the greatest places to live within Illinois.
I want to again thank all of the very talented and hard working board members & volunteers for their dedication and support of Fox Point and for all that they do within our neighborhood. Please take the opportunity to show them your support the next time you see any of them in the neighborhood.
It is that time of the year when we look start the process for planning the 2020 Homeowners Association Board in Fox Point. This year we have four incredible neighbors whose terms will be expiring and we need four new volunteers to help us carry on the legacy of Fox Point. If you have an interest in volunteering, please reach out to either Stephanie Payne (who is serving as Nominating Chair) or myself and we can get you some additional information.
I was driving home a week ago and noticed something truly inspirational as I rounded the curve on Lake Shore North. One of our neighbors has been very sick in recent months and through incredible strength has returned home to continue her fight- but she is not able to walk. As I looked ahead along the quiet road toward home I noticed a person being pushed by one of her friends around the lake. Now a walk around the lake is not easy and I cannot imagine having the heart and kindness for one’s neighbor & friend to get them out of the house to enjoy the beauty of the outdoors by pushing them around the lake in their wheelchair. What an incredible act of kindness and compassion–Kristin Cannon you are my hero of the week!! The people in Fox Point are truly amazing and inspiring!!
Our neighborhood is multi-faceted — comprised of original owners, long-term owners and new ones. We are also a multi-generational community – Young couples and families, empty nesters and retirees. It is this diversity that makes Fox Point the place that it is to live.
By Stephanie Paine| Vice President | Email
Social Update
My board term comes to an end this year and I’ll be rolling off in January – if you are interested in running for the board and taking on social, please reach out to me to discuss! I’ll still be involved in social events and will support the next chair through the transition.
Fox Point Golf Outing – October 12, 2019
Last call for signups for the Fox Point Golf Outing on October 12! The deadline to signup is 10/5. Join for 18 holes and dinner ($140/person), 9 holes and dinner ($100/person) or dinner only ($42/person). Tim Twitchell is coordinating the outing this year and he’s looking for a few helpers the day of the event. Please reach out to him at 847-436-0076 if you’d like to assist with the event! Sign up here:
Common Grounds
By Jay Roberts | Email
Welcome to Fall!
Last month, I mentioned several projects that will either continue or get started in the next couple of weeks.
The cul-de-sac renovation will continue from last year and we will complete 3 more this year. Target date to start is October 7th. I’m still figuring out the 3 for this year but will finalize that soon. I hope to include at least 1 on the south side.
(a table of results from elsewhere)
'''
Computed conformers (isolated molecules, atoms numbered as in the SMILES, hydrogens last, machine-learned potential, ±0.4 kJ/mol)

C=C[C@](OCC(C)=O)(c1cn[nH]n1)[C@@H](C)O:

| conformer | shape | energy above the lowest (kJ/mol) |
| --- | --- | --- |
| 1 | C1-C2-C3-O4 -25°; C2-C3-O4-C5 -70°; C3-O4-C5-C6 173°; O4-C5-C6-C7 10°; C2-C3-C9-C10 -172° | 0.00 |
| 2 | C1-C2-C3-O4 -26°; C2-C3-O4-C5 -71°; C3-O4-C5-C6 169°; O4-C5-C6-C7 -16°; C2-C3-C9-C10 -172° | 0.08 |
| 3 | C1-C2-C3-O4 -13°; C2-C3-O4-C5 -81°; C3-O4-C5-C6 -91°; O4-C5-C6-C7 -40°; C2-C3-C9-C10 17°; hydrogen bond O16-H···N13 2.03 Å | 8.20 |
| 4 | C1-C2-C3-O4 129°; C2-C3-O4-C5 176°; C3-O4-C5-C6 -90°; O4-C5-C6-C7 167°; C2-C3-C9-C10 63°; hydrogen bond O16-H···N13 2.11 Å | 10.14 |
| 5 | C1-C2-C3-O4 144°; C2-C3-O4-C5 -65°; C3-O4-C5-C6 178°; O4-C5-C6-C7 177°; C2-C3-C9-C10 -155°; hydrogen bond O16-H···O4 2.14 Å | 10.51 |

C=C[C@H](OCC)[P@](C)N(O)[C@H]1c2scnc2N[C@H]1C(C)(C)C:

| conformer | shape | energy above the lowest (kJ/mol) |
| --- | --- | --- |
| 1 | C1-C2-C3-O4 25°; C2-C3-O4-C5 72°; C3-O4-C5-C6 -173°; C2-C3-P7-C8 -54°; C3-P7-N9-O10 47° | 0.00 |
| 2 | C1-C2-C3-O4 -130°; C2-C3-O4-C5 65°; C3-O4-C5-C6 -174°; C2-C3-P7-C8 -57°; C3-P7-N9-O10 50° | 0.23 |
| 3 | C1-C2-C3-O4 -123°; C2-C3-O4-C5 66°; C3-O4-C5-C6 -105°; C2-C3-P7-C8 -170°; C3-P7-N9-O10 58°; hydrogen bond O10-H···O4 1.92 Å | 13.18 |
| 4 | C1-C2-C3-O4 -118°; C2-C3-O4-C5 -26°; C3-O4-C5-C6 -76°; C2-C3-P7-C8 -65°; C3-P7-N9-O10 50° | 19.10 |
| 5 | C1-C2-C3-O4 -125°; C2-C3-O4-C5 73°; C3-O4-C5-C6 81°; C2-C3-P7-C8 179°; C3-P7-N9-O10 72°; hydrogen bond O10-H···O4 1.90 Å | 21.09 |
'''
Earlier this year, we took 3 of the dead/dying Austrian Pines out that run along Lake Cook Road. I’m looking at a couple of more this year to take out as well depending on what we can replace them with. At some point, they all need to be removed.
As for the monument walls with the black fence, I’m getting super close to getting that project finally started. Fall is the optimal time to complete. The walls will be easier to access with the leaves and such starting to fall. Again, the target date to start is early October. I know the black fence is in terrible shape and has been down for part of the summer in some places. That will be addressed as well. It either will be restored and reattached, removed, and/or completely replaced with an alternative solution. I appreciate your patience with this project, but a resolution is coming soon. I wanted to look at all our options and make the best decision based on the look we want to preserve for that area and the cost to complete.
If you have any questions or concerns, please let me know.
By David Jobes | Email
As we approach fall the lake committee wants to share some high level updates on the projects we have been reviewing.
- Boat storage rack: We decided to postpone the installation in order to look at the marina area in its entirety as well as to get a better understanding of future boat storage needs. With the intent to install this year we had announced an annual fee, which has since been removed, for each boat utilizing the storage system and we are reviewing how to easily manage this. The purpose is not to make this as a money maker but to keep the storage area cleaned up and available to homeowners who want to boat on the lake, not to dump and forget. Expect to see more on this in the next few months.
- Kayak and canoe launch system: Earlier in the year the Board approved a small marina dock that had rollers for easy kayak/canoe in and out. Finding a contractor to install it was taking some time and during this process we found a different kind of dock that did not have to be taken in/out of the water for the seasons. This new permanent dock pricing was substantially above the original amount approved and is on the wish list for our 2020 budget.
- Abandoned Boats: We seem to have a few boats laying around the Marina, particular two paddle boats, see images, that have been sitting by the water’s edge for over a month. If these belong to you, please come get them or we will be donating to the local garbage dump shortly.
If anyone wants to have a discussion about the lake plans, boat storage or just has ideas to help make Lake Louise more enjoyable please send me an email at
Enjoy the onset of fall!
By Horace Seely-Brown | Email
As communicated last month, work on the Poolhouse renovation project is still slated to begin this month. We are working through a few tweaks to the final plans and will keep the neighborhood updated in the coming months via the newsletter or NextDoor.
And as a reminder we will have heavy machinery coming in and out of the pool entrance so please be extra careful driving in and around this area in the months ahead.
Safety & Welfare
By Jeff Barnum | Email
Hello Neighbors,
As Halloween and Daylight Savings time are fast approaching, now is the time to remind everyone to be extra cautious at night not only when driving but also when walking the streets.
As drivers, we need to slow down near parked cars, bikers, pedestrians, or even when kids are playing in front yards.
As for bikers and pedestrians, please consider brighter colored clothing when walking in the dark. Even at slow speeds it can be difficult to see at night. I find that a flashlight pointed towards the ground is the best way to draw attention to oncoming cars.
Halloween is one of the best nights Fox Point has to offer! But as the sun goes down, it can get very busy and everyone needs to take precaution. Remind your children not to dash across the street.
Lastly, now is a good time to make sure your outdoor lamp is in working order. Not only does the extra lighting make it safer but it also adds curb appeal to your home and to our neighborhood.
Stay safe.
Quick link to some Halloween Safety Tips:
By Christine Mickey | Email
The Fox Point tennis courts will be open through the end of October depending on the weather. Please continue to enjoy them this fall!
See you on the courts!